The Good Things Foundation has published a new paper on digital exclusion and its impact on people’s health, social life and economic potential.
**Pair of linked rings of single atoms of Be and O, Be12O12, calculated**

Start (Å):
Be 2.76 0.04 -0.01
Be 2.27 1.37 -0.05
Be 1.24 2.21 -0.11
Be 0.03 2.59 0.07
Be -1.43 2.40 -0.05
Be -2.26 1.34 0.01
Be -2.63 -0.02 0.10
Be -2.24 -1.34 -0.04
Be -1.41 -2.45 0.02
Be 0.05 -2.58 -0.00
Be 1.29 -2.28 0.03
Be 2.21 -1.39 0.08
O 5.53 0.08 -0.05
O 4.91 -0.10 1.35
O 4.10 0.06 2.14
O 2.76 -0.08 2.58
O 1.39 -0.03 2.43
O 0.39 -0.05 1.50
O 0.10 -0.01 0.02
O 0.36 -0.10 -1.28
O 1.36 0.04 -2.44
O 2.76 0.09 -2.60
O 3.95 0.07 -2.11
O 5.00 -0.06 -1.32

Relaxed: Be10O5, Be2O3 and 2 O2 (oxygen)
Energy released: 102.0 eV, ±2%

Heated to 2200 K, 1.5 ps at each temperature: Be12O8 and 2 O2 (oxygen)
The page goes on here.
To support the Health Foundation’s COVID-19 impact inquiry, the Good Things Foundation, the Health Foundation and the King’s Fund came together earlier this year, to focus on tackling digital exclusion and health inequalities.
The resulting report from the workshop and meeting provides an overview of digital exclusion and who is affected by it, as well as the impact of the pandemic on this, and some of the policy responses so far.
Key stats featured in the briefing paper are:
- 17 per cent of over 65 years old said they lacked a suitable device to download a COVID-19 contact tracing app (Health Foundation 2020)
- 66 per cent of all adults had never used the internet or apps to manage their health before the COVID-19 pandemic (Lloyds 2020)
- 19 per cent of people booked GP appointments online in 2020 (GP Patient Survey 2020).
Authored by Emma Stone in August 2021, the publication sums up its “top 10 takeaways” from the workshop. These include advice to:
- Address the knowledge gap – increase the quantity and quality of data, especially with poorly served groups.
- ‘Improve what you know’ by evaluating with early adopters, sharing what works and what doesn’t.
- Support those already innovating and implementing change, through peer learning and practice sharing.
- Reach out to other practice managers and a wider workforce audience, with guidance on practical steps to increase digital inclusion for health and care.
- Grow the number of local, welcoming spaces which support digital inclusion by using ‘existing assets’ such as GPs, community centres, libraries and disused retail outlets.
- Call on strategic commissioners in health and local government to ‘drive action’ on digital inclusion projects.
- Support community organisations to build people’s digital skills, confidence and trust – including on disinformation and data sharing.
- Build ‘better bridges’ between local health, care, voluntary and community sectors, promote ‘shared values’ – such as rights of access to health care – and enable collaboration.
- Drive continuous improvement of digital tools through patient voice and user experience feedback, and promote more inclusive design of digital services.
- Build on learning and innovation from COVID-19, and develop a ‘call to action’ across government departments to address digital and health inequalities.
When considering what digital exclusion is and who is affected by it, the paper describes it as “not having the access, skills and confidence to use the internet and benefit fully from digital technology in everyday life” and focuses on four aspects: access, skills, confidence, and motivation.
Citing information from Ofcom, the report states that “while older age remains the strongest single predictor of internet access and use among adults,” it adds that “poverty and related disadvantages such as low literacy and low educational attainment are the most reliable predictors across all age groups.”
The page is interrupted here by a data listing:
'''
## Geometry (computed, gas phase, Å, at the energy minimum)

27
C9H14F3N
F -0.35 1.79 -2.34
C -1.12 0.23 1.36
H -0.62 1.00 3.24
H -2.09 -0.13 1.70
H 0.93 -0.09 -1.33
C -1.25 -1.59 -1.87
F 1.55 2.44 -1.56
C -0.84 0.01 -0.10
H 1.79 -0.43 0.87
H -0.32 -1.44 -2.44
C -0.30 0.84 2.22
C 1.07 1.33 1.83
C -0.12 -2.32 0.10
F -0.25 2.80 -0.44
H -1.58 -2.61 -2.05
H -1.61 0.56 -0.64
H 0.88 -2.23 -0.36
C 0.54 0.56 -0.54
H 1.04 2.41 1.67
H -2.00 -0.91 -2.26
H 2.50 1.04 0.23
H -0.01 -2.16 1.17
N -1.09 -1.39 -0.44
H -0.47 -3.34 -0.06
C 0.38 1.90 -1.21
H 1.76 1.16 2.66
C 1.57 0.60 0.59

Structure: CN(C)[C@H]1C=CCC[C@@H]1C(F)(F)F

26
C8H16N2
H 0.37 1.67 1.47
H 1.91 -1.72 -1.36
C -1.62 2.19 -0.07
H 0.05 2.88 -1.25
C -2.08 0.92 0.58
C -0.11 -0.41 -0.25
H 1.70 0.81 1.25
H -0.73 -2.71 1.03
C 0.18 -2.70 0.44
N 1.12 1.52 0.81
H -0.05 -3.08 -0.57
C -0.45 1.94 -1.02
H 2.62 -0.55 -0.23
H -1.35 2.91 0.70
H 0.88 -3.39 0.91
C -1.41 -0.24 0.51
C 2.05 -1.48 -0.30
H -0.35 -0.78 -1.27
H 1.38 0.87 -1.14
H -2.99 0.95 1.16
H -0.82 1.52 -1.95
H 2.64 -2.27 0.16
N 0.77 -1.37 0.41
H -2.45 2.64 -0.62
H -1.81 -1.09 1.02
C 0.56 0.97 -0.42

Structure: CN(C)[C@H]1C=CCC[C@H]1N
'''
Among “working-age adults,” it continues, “those in the lowest socioeconomic groups are more than three times as likely as those in the highest socio-economic groups to not use the internet or to be ‘limited users’ who use the internet for only a few tasks.”
The paper also highlights Ofcom 2021 data which found that “those more at risk of digital exclusion” were aged 65+ (18 per cent), in DE [social grade] households (11 per cent) or the most financially vulnerable (10 per cent). In addition, Lloyds CDI found that 55 per cent of those ‘offline’ had an income below £20,000.
Other findings from Lloyds mentioned include estimates that “9 million people are unable to use the internet independently and a further 2.7 million can use the internet but lack all the essential digital skills for life; while 13.6 million working adults have the essential digital skills for life – but not the essential digital skills for work.” People with disabilities and long– term conditions are also found to be 23 per cent less likely to have the essential digital skills for life, and four in 10 people claiming benefits lack the essential digital life skills (Lloyds 2020).
The report also summarises the main areas in which digital exclusion impacts other areas of life – economy and employment, education and lifelong learning, social participation and community life, housing and the built environment, access to health and healthcare – and says, “digital exclusion impacts on the broad range of factors which shape people’s chances of a healthy life and good health outcomes.”
Findings of note include that “research into school responses to COVID-19 found 28 per cent of pupils had little to no IT access in the home, rising to 43 per cent in schools with the highest levels of deprivation (NFER 2020)”, and that “23 per cent of five to 15 year olds in the poorest households (social grades D and E) do not have home access to broadband and a laptop, desktop or tablet (Yates 2020).”
After covering some of the recent policy and practical responses that aim to tackle digital exclusion – such as the Department for Education’s ‘Get help with technology programme’, a new Data Poverty Lab led by Good Things Foundation, and the Scottish Government’s ‘Connecting Scotland’ initiative – the paper concludes with some final thoughts.
Acknowledging that “digital exclusion in a digital world is a health inequality challenge: it reflects, creates and compounds health and wider inequalities” and that there is “no single or silver bullet solution”, the report states that “embedding digital inclusion into a digital-first health service is not something you can fix with a single programme or cash injection.”
The author instead calls for a “sustained, collaborative effort; with a national plan and coherent policy in place of the patchwork of emergency responses” and concludes that “addressing digital exclusion has to be part of the conversation about economic and social recovery,” as well as “tackling health inequalities. There is a huge opportunity for digital technology to support healthier lives, choice and agency.”
Read the full digital exclusion and health inequalities report in full.